To do.
Starting at the line with "0.8427 0.0000", write out the rest of the lines below.

Input.
# Crystal structures (computed, from a machine-learned potential, ±0.05 eV per atom)

Li11Cr3Fe3O16
Space group P1 (No. 1), 33 atoms in the conventional cell
Cell: a = 5.787 Å, b = 5.787 Å, c = 9.794 Å, α = 83.56 °, β = 88.28 °, γ = 60.54 °
Li ×1 at 0.0232 0.8673 0.0149; neighbours 5 O at 1.91–2.41 Å
Li ×1 at 0.3975 0.7843 0.5623; neighbours 6 O at 1.94–2.48 Å
Li ×1 at 0.5854 0.7898 0.0345; neighbours 5 O at 1.99–2.28 Å
Li ×1 at 0.6717 0.6023 0.7948; neighbours 6 O at 1.98–2.14 Å
Li ×1 at 0.8025 0.7882 0.5678; neighbours 4 O at 1.88–2.14 Å
Li ×1 at 0.7993 0.3808 0.5633; neighbours 6 O at 1.89–2.46 Å
Li ×1 at 0.3272 0.3276 0.5376; neighbours 6 O at 2.05–2.27 Å
Li ×1 at 0.3126 0.3777 0.2834; neighbours 6 O at 2.02–2.09 Å
Li ×1 at 0.5320 0.3781 0.0189; neighbours 4 O at 1.99–2.11 Å
Li ×1 at 0.1117 0.2800 0.0542; neighbours 5 O at 1.99–2.42 Å
Li ×1 at 0.9923 0.0027 0.4833; neighbours 4 O at 1.79 Å
Cr ×1 at 0.1714 0.6048 0.7840; neighbours 6 O at 1.96–2.01 Å
Cr ×1 at 0.6729 0.1067 0.7869; neighbours 6 O at 1.84–2.01 Å
Cr ×1 at 0.8105 0.8754 0.2845; neighbours 6 O at 1.97–2.01 Å
Fe ×1 at 0.3162 0.8726 0.2843; neighbours 6 O at 1.84–2.10 Å
Fe ×1 at 0.8121 0.3794 0.2849; neighbours 6 O at 1.86–2.12 Å
Fe ×1 at 0.1788 0.1032 0.7852; neighbours 6 O at 1.98–2.07 Å
O ×1 at 0.8377 0.7734 0.8882; neighbours 2 Cr at 1.85–1.99 Å, 3 Li at 1.95–1.99 Å
O ×1 at 0.4703 0.0421 0.1792; neighbours 1 Fe at 1.84 Å, 1 Cr at 1.98 Å, 3 Li at 2.01–2.16 Å
O ×1 at 0.3289 0.7526 0.8996; neighbours 4 Li at 1.93–2.12 Å, 1 Cr at 1.97 Å, 1 Fe at 1.99 Å
O ×1 at 0.9725 0.0581 0.1700; neighbours 2 Li at 1.91–2.05 Å, 1 Cr at 1.97 Å, 2 Fe at 2.03–2.07 Å
O ×1 at 0.6596 0.6926 0.4118; neighbours 1 Cr at 2.00 Å, 3 Li at 2.00–2.04 Å, 2 Fe at 2.10 Å
O ×1 at 0.9500 0.5661 0.1780; neighbours 1 Fe at 1.86 Å, 1 Cr at 1.97 Å, 4 Li at 1.99–2.41 Å
O ×1 at 0.4925 0.5680 0.1825; neighbours 2 Fe at 1.87–1.93 Å, 3 Li at 1.99–2.06 Å
O ×1 at 0.1531 0.7074 0.3943; neighbours 4 Li at 1.81–2.41 Å, 1 Fe at 1.89 Å, 1 Cr at 2.01 Å
O ×1 at 0.8362 0.2314 0.8920; neighbours 1 Cr at 1.84 Å, 4 Li at 2.00–2.42 Å, 1 Fe at 2.04 Å
O ×1 at 0.4965 0.4491 0.6740; neighbours 4 Li at 1.92–2.10 Å, 2 Cr at 1.94–1.99 Å
O ×1 at 0.6744 0.1857 0.3936; neighbours 4 Li at 1.80–2.42 Å, 1 Fe at 1.89 Å, 1 Cr at 1.99 Å
O ×1 at 0.0120 0.4570 0.6720; neighbours 4 Li at 1.88–2.12 Å, 1 Cr at 1.96 Å, 1 Fe at 1.99 Å
O ×1 at 0.3476 0.2555 0.8980; neighbours 2 Cr at 1.98 Å, 2 Li at 1.99–2.01 Å, 1 Fe at 2.02 Å
O ×1 at 0.4992 0.9804 0.6719; neighbours 4 Li at 1.89–2.14 Å, 1 Cr at 1.95 Å, 1 Fe at 1.98 Å
O ×1 at 0.1416 0.1807 0.3926; neighbours 5 Li at 1.79–2.48 Å, 2 Fe at 1.94–1.98 Å
O ×1 at 0.9930 0.9614 0.6688; neighbours 4 Li at 1.81–2.31 Å, 2 Cr at 2.01 Å, 1 Fe at 2.07 Å
Volume 283.7 Å³ per formula unit, formation energy -67.22 eV per formula unit

Cd4RuN4
Space group C2/m (No. 12), 36 atoms in the conventional cell
Cell: a = 10.577 Å, b = 6.624 Å, c = 8.648 Å, β = 110.12 °
Cd ×4 at 0.8427 0.0000 0.7207; neighbours 3 N at 2.22 Å
Cd ×4 at 0.5000 0.7567 0.5000; neighbours 4 N at 2.33–2.38 Å
Cd ×8 at 0.4060 0.7363 0.1236; neighbours 3 N at 2.27–2.40 Å
Ru ×4 at 0.6912 0.0000 0.2764; neighbours 4 N at 1.83–1.90 Å
N ×8 at 0.6939 0.7744 0.1530; neighbours 1 Ru at 1.84 Å, 3 Cd at 2.22–2.34 Å
N ×4 at 0.8415 0.0000 0.4630; neighbours 1 Ru at 1.83 Å, 3 Cd at 2.23–2.33 Å
N ×4 at 0.5223 0.0000 0.3087; neighbours 1 Ru at 1.90 Å, 4 Cd at 2.38–2.40 Å
Volume 142.2 Å³ per formula unit, formation energy 5.58 eV per formula unit

Zr2N2O

Result.
Cd ×4 at 0.8427 0.0000 0.7207; neighbours 3 N at 2.22 Å
Cd ×4 at 0.5000 0.7567 0.5000; neighbours 4 N at 2.33–2.38 Å
Cd ×8 at 0.4060 0.7363 0.1236; neighbours 3 N at 2.27–2.40 Å
Ru ×4 at 0.6912 0.0000 0.2764; neighbours 4 N at 1.83–1.90 Å
N ×8 at 0.6939 0.7744 0.1530; neighbours 1 Ru at 1.84 Å, 3 Cd at 2.22–2.34 Å
N ×4 at 0.8415 0.0000 0.4630; neighbours 1 Ru at 1.83 Å, 3 Cd at 2.23–2.33 Å
N ×4 at 0.5223 0.0000 0.3087; neighbours 1 Ru at 1.90 Å, 4 Cd at 2.38–2.40 Å
Volume 142.2 Å³ per formula unit, formation energy 5.58 eV per formula unit

Zr2N2O